
How to Declare a Constant in TypeScript?

TypeScript provides a “const” keyword that helps us declare the unchangeable variables. It makes the specified variable, object, array, and other data structures constant as their values cannot be modified or changed once they have been initialized. It is useful for the declaration of unique data to ensure that it will not change throughout the source code once it has been set.

This post explains how to declare a constant in TypeScript.

How to Declare a Constant in TypeScript?

To declare a variable, object, or array as constant utilize the “const” keyword. This keyword specifies that the given variable is constant which means that its value cannot be changed once it has been assigned. It treats the specified variable/object as a constant at compile time.

Let’s use the “const” keyword practically to declare a variable, object, and array constant. Before heading into the practical implementation, note that the following commands will be used to transpile the “.ts” file containing the code and to execute the automatically generated “.js” file:

tsc main.ts //Compile .ts File
node main.js //Run .js File

The file name mentioned in the above-stated commands can be modified according to your file name.

Example 1: Declare a Constant Variable
This example uses the “const” keyword to declare a variable constant by following this code snippet:

const a = 100;
a = 50;

In the above code snippet:

  • The “const” keyword initializes “a” as a constant variable.
  • Next, the constant “a” variable value is modified.
  • Lastly, the “console.log()” method displays the “a” variable value.


It is observed that during compilation an error is generated that specifies the “a” variable value cannot be changed because it is a constant.

Example 2: Declare a Constant Object
This example declares an object constant with the help of the “const” keyword:

const user = {
 name: 'Herry'
 name: 'Johnson'

In the above code lines:

  • The “const” keyword declares the “user” object constant.
  • In its body, one field name is specified that contains a string value.
  • Next, make another object with the same name as the constant “user” object having one field “name”.


The terminal generates the same error as produced for a constant “variable” because the declared “user” object is constant which does not allow to make another object like this.

Example 3: Declare a Constant Array
This example declares an array constant also utilizing the “const” keyword. It works the same as the constant object:

const languages = [ 'HTML', 'JavaScript', 'NodeJS' ];
languages = [];

In these lines of code:

  • The “const” keyword initializes a constant array named “languages”.
  • Next, another empty array is also initialized with the same name “language”.


The compiler generates the same error as for constant variables and objects which confirms that a constant array cannot be modified.

Note: The const keyword only declares the structure of the “object” and “array” as constant, not their content. Therefore, their content can be changed if they are declared as constant. If the user needs to make their data i.e. properties/fields constant then use the Typescript read-only Utility Type.

Next comes simulation data. The text continues afterwards.
=====
## Computed vibrations (gas phase, harmonic)

### CC(=O)N[C@]12CCCCC[C@H]3CCCC[C@]31[C@H](P(C)C)CC2, C19H34NOP

Vibrational wavenumbers, cm⁻¹: 45, 60, 65, 73, 86, 93, 100, 119, 147, 150, 194, 210, 214, 219, 222, 225, 248, 254, 277, 287, 295, 306, 325, 336, 358, 369, 379, 400, 435, 444, 460, 463, 489, 511, 520, 545, 605, 638, 653, 674, 693, 702, 724, 731, 776, 811, 823, 827, 834, 839, 855, 873, 880, 882, 897, 917, 933, 951, 959, 963, 969, 978, 984, 1009, 1011, 1033, 1046, 1051, 1058, 1065, 1074, 1087, 1100, 1118, 1127, 1133, 1154, 1160, 1164, 1192, 1204, 1218, 1230, 1242, 1255, 1270, 1282, 1288, 1295, 1297, 1304, 1311, 1313, 1321, 1330, 1331, 1342, 1345, 1364, 1368, 1377, 1384, 1390, 1395, 1397, 1402, 1404, 1415, 1418, 1465, 1471, 1478, 1478, 1480, 1481, 1483, 1486, 1495, 1496, 1498, 1498, 1500, 1507, 1510, 1516, 1529, 1547, 1734, 3009, 3020, 3023, 3028, 3030, 3030, 3031, 3032, 3036, 3038, 3048, 3049, 3052, 3054, 3058, 3068, 3069, 3070, 3073, 3078, 3082, 3088, 3093, 3096, 3105, 3108, 3110, 3121, 3123, 3131, 3136, 3139, 3142, 3605
Zero-point energy: 318.8 kcal/mol
Entropy at 298.15 K (vibrations below 60 cm^-1 counted as 60): 649.6 J/(mol K)
Rotational constants (GHz): 0.314, 0.295, 0.205

### CC(=O)N[C@]12CCCCC[C@H]3CCCC[C@@]31[C@@H](P(C)C)CC2, C19H34NOP

Vibrational wavenumbers, cm⁻¹: 29, 43, 62, 71, 79, 90, 111, 122, 151, 166, 183, 199, 204, 214, 216, 227, 241, 258, 272, 281, 290, 301, 310, 340, 364, 369, 386, 404, 424, 437, 455, 473, 483, 517, 540, 544, 555, 584, 641, 659, 686, 709, 718, 750, 801, 809, 827, 834, 846, 857, 872, 882, 891, 900, 906, 913, 938, 949, 963, 965, 976, 979, 998, 1006, 1017, 1028, 1035, 1054, 1057, 1076, 1081, 1097, 1108, 1113, 1118, 1128, 1139, 1143, 1157, 1182, 1191, 1220, 1234, 1247, 1264, 1269, 1279, 1289, 1298, 1304, 1313, 1314, 1317, 1329, 1330, 1332, 1343, 1354, 1366, 1369, 1375, 1384, 1388, 1389, 1392, 1395, 1399, 1402, 1406, 1465, 1471, 1478, 1479, 1480, 1480, 1489, 1490, 1492, 1495, 1497, 1499, 1507, 1508, 1508, 1518, 1528, 1537, 1740, 2978, 3010, 3011, 3014, 3019, 3023, 3024, 3024, 3030, 3031, 3040, 3051, 3053, 3057, 3058, 3064, 3067, 3069, 3069, 3074, 3080, 3082, 3086, 3101, 3108, 3110, 3115, 3120, 3125, 3133, 3137, 3138, 3144, 3657
Zero-point energy: 318.6 kcal/mol
Entropy at 298.15 K (vibrations below 60 cm^-1 counted as 60): 652.8 J/(mol K)
Rotational constants (GHz): 0.351, 0.211, 0.206

### CC(=O)N[C@]12CCCCC[C@@H]3CCCC[C@]31[C@H](P(C)C)CC2, C19H34NOP

Vibrational wavenumbers, cm⁻¹: 16, 72, 79, 81, 96, 110, 118, 125, 144, 162, 188, 192, 207, 220, 232, 241, 250, 256, 276, 280, 299, 302, 315, 342, 347, 364, 378, 404, 445, 447, 464, 483, 504, 533, 545, 561, 586, 614, 641, 668, 698, 709, 722, 752, 780, 788, 822, 830, 833, 842, 861, 874, 885, 895, 909, 916, 925, 934, 953, 965, 969, 980, 987, 1000, 1015, 1025, 1035, 1056, 1059, 1069, 1081, 1097, 1108, 1113, 1121, 1136, 1156, 1159, 1167, 1173, 1205, 1222, 1234, 1253, 1263, 1272, 1280, 1286, 1300, 1300, 1313, 1315, 1324, 1327, 1329, 1332, 1342, 1344, 1371, 1374, 1381, 1384, 1391, 1393, 1400, 1403, 1405, 1409, 1410, 1465, 1471, 1475, 1476, 1479, 1486, 1488, 1491, 1493, 1495, 1496, 1499, 1501, 1504, 1509, 1516, 1535, 1558, 1733, 3014, 3017, 3020, 3022, 3023, 3024, 3026, 3032, 3040, 3042, 3043, 3044, 3047, 3051, 3057, 3059, 3061, 3070, 3075, 3084, 3087, 3093, 3096, 3100, 3104, 3106, 3110, 3118, 3137, 3139, 3139, 3143, 3144, 3569
Zero-point energy: 319.0 kcal/mol
Entropy at 298.15 K (vibrations below 60 cm^-1 counted as 60): 641.0 J/(mol K)
=====


In TypeScript, to declare a variable, object, and array constant use the “const” keyword. This keyword restricts the users to change the constant variable content when it has been set. On the other hand, it does not generate any error in changing the constant object and array content. This is because it only declares the object structure constant, not its content. This post deeply explained how to declare a constant in TypeScript.

About the author

Areej Nadeem

I am a technical author holding a Bachelor’s degree in Computer Science. I am passionate about writing and learning new technologies and sharing my knowledge with the rest of the world.